# Crystal structures of K4BaTi6S20O (computed, ±20 kJ/mol)

A) P6_322, 675.9 Å³ per formula unit, energy above the lowest 3.7 kJ/mol; a = 9.294 Å, c = 18.071 Å
   K: 12 S at 3.18–3.66 Å
   Ba: 12 S at 3.30–3.36 Å
   Ti: 1 O at 2.29 Å, 6 S at 2.36–2.52 Å
   S: 0 to 1 S at 2.06 Å, 1 to 3 Ti at 2.36–2.52 Å, 2 to 3 K at 3.18–3.66 Å, 0 to 1 Ba at 3.30–3.36 Å
   O: 6 Ti at 2.29 Å
B) Fdd2, 677.1 Å³ per formula unit, energy above the lowest 0.0 kJ/mol; a = 11.065 Å, b = 15.265 Å, c = 32.072 Å
   K: 12 S at 3.18–3.64 Å
   Ba: 12 S at 3.26–3.44 Å
   Ti: 1 O at 2.27–2.30 Å, 6 S at 2.35–2.57 Å
   S: 1 to 3 Ti at 2.35–2.57 Å, 2 to 3 K at 3.18–3.64 Å, 0 to 1 Ba at 3.26–3.44 Å, 0 to 1 S at 2.06 Å
   O: 6 Ti at 2.27–2.30 Å


# Relaxed crystal structures (computed, ±5 kJ/mol per atom)

### CaYbGa2
Space group Fm-3m (No. 225), 16 atoms in the conventional cell
Cell: a = 7.230 Å
Ca ×4 at 0.0000 0.5000 0.5000; neighbours 8 Ga at 3.13 Å, 6 Yb at 3.62 Å
Yb ×4 at 0.0000 0.0000 0.5000; neighbours 8 Ga at 3.13 Å, 6 Ca at 3.62 Å
Ga ×8 at 0.7500 0.7500 0.7500; neighbours 4 Yb at 3.13 Å, 4 Ca at 3.13 Å
Volume 94.5 Å³ per formula unit, formation energy -177 kJ/mol

### MgMo3WTe4Se2S2
Space group Cm (No. 8), 26 atoms in the conventional cell
Cell: a = 5.796 Å, b = 3.346 Å, c = 29.571 Å, β = 90.06 °
Mg ×2 at 0.3321 0.0000 0.1238; neighbours 1 Te at 3.11 Å, 6 Mg at 3.35 Å
Te ×2 at 0.3327 0.0000 0.2291; neighbours 3 Mo at 2.68 Å, 1 Mg at 3.11 Å
Te ×2 at 0.1687 0.5000 0.0156; neighbours 3 Mo at 2.69 Å
Te ×2 at 0.1680 0.5000 0.8890; neighbours 3 Mo at 2.69 Å
Te ×2 at 0.3334 0.0000 0.3555; neighbours 3 Mo at 2.69 Å
Mo ×2 at 0.3350 0.0000 0.9523; neighbours 6 Te at 2.69 Å, 6 Mo at 3.35 Å
Mo ×2 at 0.1676 0.5000 0.7313; neighbours 6 S at 2.45 Å
Mo ×2 at 0.1664 0.5000 0.2921; neighbours 6 Te at 2.68 Å, 6 Mo at 3.35 Å
W ×2 at 0.3340 0.0000 0.5221; neighbours 6 Se at 2.54 Å
Se ×2 at 0.1676 0.5000 0.5779; neighbours 3 W at 2.54 Å
Se ×2 at 0.1670 0.5000 0.4664; neighbours 3 W at 2.54 Å
S ×2 at 0.3340 0.0000 0.6805; neighbours 3 Mo at 2.45 Å
S ×2 at 0.3346 0.0000 0.7821; neighbours 3 Mo at 2.45 Å
Volume 286.8 Å³ per formula unit, formation energy -555 kJ/mol

### CoLa7I12
Space group R3 (No. 146), 60 atoms in the conventional cell
Cell: a = 15.986 Å, c = 10.878 Å
La ×9 at 0.9548 0.1158 0.6513; neighbours 5 I at 3.24–3.37 Å
La ×9 at 0.0455 0.8838 0.3531; neighbours 5 I at 3.22–3.38 Å
La ×3 at 0.0000 0.0000 0.9782; neighbours 6 I at 3.18–3.22 Å
Co ×3 at 0.0000 0.0000 0.5002
I ×9 at 0.3149 0.2360 0.5026; neighbours 3 La at 3.22–3.38 Å
I ×9 at 0.6852 0.7622 0.4984; neighbours 3 La at 3.23–3.37 Å
I ×9 at 0.9491 0.1311 0.1535; neighbours 3 La at 3.22–3.29 Å
I ×9 at 0.0550 0.8588 0.8399; neighbours 3 La at 3.18–3.30 Å
Volume 802.5 Å³ per formula unit, formation energy -2805 kJ/mol

One line above contains "0.4664; neighbours". Quote it in full.

Se ×2 at 0.1670 0.5000 0.4664; neighbours 3 W at 2.54 Å